Monday, December 1, 2014

Forest and Land Cover Survey Fieldwork


The second component of my fieldwork consisted of two parts.  One was forest surveys, to measure the health and diversity of local forests, and the other was land cover surveys, to see how accurate the my land cover classification using satellite imagery was.  To do these surveys, I hired local guides and taught them how to use forest survey equipment like DBH tapes and laser rangefinders for measuring tree heights.

Here is Drissa measuring the boundaries of a plot. Drissa is an expert hunter and knows the area around Kissa like the back of his hand.

This is Omar, using the laser rangefinder to measure the height of a nearby tree.

This is Amadou, measuring the DBH (Diameter at Breast Height) of an Isoberlinia tree. Amadou is an excellent student and is almost conversational in English. He had to quit school when his father passed away and his family was no longer able to pay his tuition fees. He is also the only person in Kissa who could consistently beat me at the Connect-4 set that I gave to the village.

The Landscape - A Forest-Savanna Mosaic

Despite having a relatively uniform rainfall distribution latitudinally, Mali's ecosystems are extremely heterogeneous. This is because there is no "climax community" that would eventually dominate in the absence of disturbance. Rather, regimes of grass and forest compete at a landscape scale, based on disturbances like fire, draught, and human activity. 

In the Eastern US, for example, forests will dominate when given enough time.  If you clear a plot of land, first grasses will grow, then shrubs, and eventually trees.  If you do not disturb the area and come back in a hundred years, trees will still be there, because they are the climax community for that ecosystem.  Most ecosystems of the world have a climax community, but at the boundary between arid grasslands and tropical rainforests, there is no climax community, and both grasses and trees can potentially dominate. Thus, if you clear a plot of land in southern Mali, halfway between the grasses of the Sahel and rainforests of tropical west africa, in two hundred years, you are just as likely to find grasses as you are forest.

 Here are some of the grasslands I'm talking about.  At the end of the rainy season, the grass can be over your head!

 And here I am standing next to a Kapok tree in a heavily forested area near Kissa.

In the two pictures above, there was nothing specific about those particular plots of land that "determined" whether the plant community there would be trees or grasses.  In a hundred years, the land in the first picture could look like the second picture, or vice versa.

Human Impacts on the Landscape

The boundary between forested areas and grasslands shifts based on disturbance. Things like fire, severe draught and flooding can cause a once forested area to become grassland, or can make trees sprout where grasses used to dominate.  However, human actions are probably the largest drivers of land cover change in Mali.  Areas that were once farmed turn to forest, as the tilled soil allows trees roots to grow quickly and they gain an advantage over shallow-rooted grasses. At the same time, people frequently burn grasslands at the end of the dry season, which gives grasses an advantage, as they are more fire-adapted than trees.  In fact, people have been impacting the landscape in southern Mali for so long, it is difficult to find examples what a "purely" natural disturbance regime would have looked like, although the african megafauna that are no longer found in Mali likely used to play a large role.

 Here is a fire set to a grassland. We were just walking down the trail when my friend paused and said "lets burn this". The fire will stop when it gets to the forest boundary, although it may penetrate the forest a little, extending the grassland's range.

 And here is a grassland that has already been burned. Malians burn grasslands because they are much easier to traverse this way and it is easier to spot game.

 This area, on the other hand, used to be farmland about twenty years ago.  Now, saplings are taking over, shading out the grasses.

This area is an old homestead, where people lived maybe fifty years ago. The fields that people farmed in the immediate vicinity of their houses encouraged forests and the fruit trees that they planted in their household shaded out grasses and fires, leading to this magnificently dense forest.

Sunday, November 30, 2014

The Buru, a Malian Trumpet

During Seliba this year, my friend Omar told me that they would be bringing out their "Burus", large wind instruments. I had never seen or heard of one of these before, so I was really surprised that they even existed.  Everyone knows how drums and percussion are fundamental to African and Malian music, and after spending a year in Mali I was also familiar with stringed instruments like the Kora and the Donsongoni.

Here is Dowda showing how a Buru is played.

It is buzzed like a brass instrument, and it only can play one note.  This is probably why Kissa has a whole rack of Burus - so that each one can hit a different note.  They are made out of wood, with leather tied around them.  Here are some shots of the Burus:



[a table of results, not part of this article]
'''
# Heats of reaction (calculated, isolated molecules, 298.15 K, ±0.4 kcal/mol)

reaction,type,heat of reaction (kcal/mol),Gibbs energy of reaction (kcal/mol)
CC#CF + C ⇌ C#CF + CC,exchange of groups with methane,6.5,6.5
CC#CF + ClCl ⇌ FC#CCCl + Cl,chlorination of a saturated carbon,-23.6,-24.0
'''

When they finally pulled out the Burus, drummers showed up and a couple of people grabbed one and started playing. But, it ended up being quite chaotic, although a rhythm started to form. Here's a 20 seconds of some Buru honking:

Later they told me that only really old people know how play the Buru or dance to it, but now they are too old to do it. In other words, the traditions around Buru playing are being lost, and when the young people try to play these days, they can only toot uncoordinately. It used to be used for a variety of things, but most notably for funerals.  This makes sense, given its somber yet wailing tone.  Someone showed me some grainy cellphone footage of elders from a nearby larger village called Goroko playing the Buru, but it seems like the people of Kissa are losing much of their cultural heritage surrounding the Buru.

The Buru and the Senoufo

After people grew tired of the Burus and unceremoniously stopped playing, they went to give them back to the old man who guards them (although they belong to the entire village).  I asked the old man if I could look at all of the Burus more closely, and I noticed that two of them had distinct carvings.  One of them had two little figures, so worn that I couldnt really make them out.

Another had a very ornate carving, which I recognized as a hornbill, sacred to the Senufo people.  I had just recently seen several Senufo hornbills in this exact style in a museum in Sikasso, the Senufo homeland.

 Here are some larger Senufo hornbills from museums that are clearly in the same style as the one on the Buru: upright, short wings, and with the beak down the middle.

                 Source: Wikimedia Commons

 Here are some more shots of the hornbill carving:

This is fascinating, because the people of Kissa haven't been Senufo for quite a long time.  They tell me that they used to be in the distant past, but have given up the Senufo culture and language to become Jula.  In fact, no one could tell me what the figure on top of the Buru was, or what it represented, although this would be obvious to a true Senufo.  This conversion may have happened in the late 19th century when the Wassoulou Empire of Samori Turé was taking ground from the Senufo Kénédougou Kingdom of Tieba and Babemba Traoré, and Kissa was right on the boundary. People still remember how Samori Turé took over the area. He was laying siege to the local stronghold of Goroko, but could not get past their massive walls. Finally, he bribed the traitorous gatekeeper, and took the city.  This brought the whole area of Yorobougoula under Samori's control.  Within his empire, he strictly enforced the Muslim religion and the Maninka language.  It is said that in the empire's historically Fula homeland of Wassoulou, anyone caught speaking Fula would have their tongues cut out. So, the people of Kissa likely lost their Senufo language and culture in during his conquests in the 1870's - meaning that the burus are older than that!

Guns in Mali

Modern Guns

The village of Kissa has a strong tradition of hunting, and many households own some sort of firearm.  They distinguish between two types of gun. One is a modern gun, like a western rifle or shotgun, which they load with pre-made cartiges. These guns and their cartridges are available in the markets, and are probably made in China, just like everything else in Mali.  Here is a picture of a hunter with a modern gun:

 "African Guns"

The other kind of gun they have are old fashioned flintlock rifles. They make the bullets and gunpowder themselves, and have to load the rifle from the end of the gun. They call these "african guns" because they are not available in the markets - pretty much the only way to get one is to inherit it.  They insist that there are blacksmiths who make these guns by hand, but no one could name a blacksmith who made them, or even another village where you might find such a blacksmith.  I think these guns are really old and they were not made in Africa.  I think they come from pre-colonial contact with Europeans during the slave trade, which means they could be hundreds of years old. On a recent trip to Mali, I took some pictures of two of these "African Guns", and I'm hoping someone out there on the internet can tell me more about them, where they come from, and how old they might be.

Gun #1

This gun seems to have some sort of serial number, which means I was definitely not made by a Malian blacksmith. Maybe this number could yield some info about this particular guns history?


Gun #2


I'm gonna post this around Reddit and maybe some history and firearms forums to see if anyone can tell me any more about them. I would love to know how old these guns are, and how so many of them might have wound up in Kissa, probably 500km from the coast.  Anyone who knows about this stuff, please share!

Edit: So I made a write up on imgur so I could show the pics on Reddit's gun community r/guns.  Here is the write up, and here is Reddit's generous response.

It was agreed that the first, modern gun, was a Russian weapon called a Baikal Single Shot.  There was some debate about the other guns, called "African guns" by Malians.  Everyone pointed out that they were percussion cap guns, and not flintlock guns. Percussion cap guns were invented in the 1820s, so the guns (or at least those parts of the guns) couldn't be older than than. However, one user pointed out convincingly that the rest of the guns share many features with flintlock rifes, and it is possible that they were modified later when percussion cap technology became available in Africa.  Many users said that they were likely originally trade guns, at least before lots of modifications and repairs. Since the beginning of European contact in the 1500s until well into the 20th century, Europeans have traded weapons with Africans for slaves, goods, and political support/submission. While many users said they were Trade Guns, others insisted that they were made in the bush, citing similar homemade guns from other parts of the world. This is exactly what Malians themselves told me, although I was certainly skeptical. I didn't know if Malians blacksmiths had the technical know-how to make them, and everyone I talked to was fuzzy on the details about where and how they were made.  Nevertheless, it's possible that Malians used to be better at making guns, because today many advanced crafts like creating textiles, cookware, and soap are being lost. This is because of the flood of cheap crap from china that undercuts even African craftsmen.  In the case of the guns, many users insisted they must have been entirely made or at least heavily modified in the bush, because the entire barrel of Old Gun #1 is actually from a car steering shaft.  Similar guns must be in use throughout West Africa, because someone found a picture of Nigerian farmers using very similar weapons to fight off well-equipped militants from Boko Haram.

The redditors also agreed that my friend Sumaila can really rock his pink Crocs, and that I must be honest about being a PCV because I am wearing Chacos.

Wednesday, October 1, 2014

Back in Mali!

Hello all! I am back in Mali to do research for my Master's thesis. It has been so wonderful to be back here in Mali with all of its craziness and joyfulness. Part of my work was in my old Peace Corps village of Kissa, and it was kind of a dream to be back, chatting with all my old friends, and hiking through all the old forests and fields I used to explore.  I have been resolute about taking lots of pictures this time, as I did not take nearly enough during my Peace Corps stay. So here are some of the more interesting and illustrative pictures.

 This is Toh, pretty much the national dish. You take a handfull of the goop, made from millet or corn flour and kind of textured like polenta, and then you dip it into one of the bowls of sauce. The sauce is made from combinations of okra, peanutbutter, tomatoes and hot peppers. With a good sauce, Toh can be delicious, and I thoroughly missed it while I was away.

This is how Malians do tea: with two shot-sized glasses, two little tea pots, and a lot of sugar! The tea is boiled down into a thick, syrupy shot, and one round of tea can provide about 3 to 6 people with a sip. Usually there are 2 or 3 rounds, taking place over the course of a conversation-filled hour. There is lots of pouring the tea back and forth, to thoroughly mix it in and to cool it off.

 Here is a hunter playing a hunters-guitar (donsongoni). There was a big celebration in Kolondieba for Malian independence day, and lots of hunters came in traditional garb with guns and musical instruments. I was invited to sit up with the Mayor, and the hunter was going around and singing to each person so that they would give him some money. He came straight to me, figuring the American would have the most money. I snapped some pictures and gave him some change. You put it directly in the guitar, actually, and the hunter rattles it around and makes it a part of the instrument.

 Here's an interesting picture: a satellite dish, surrounded by Mango trees, mud huts and thatch roofs. I was out for a walk and I came across this bugu-da, a household out in the middle of nowhere. Often people will choose to live out here because of the virgin soil and empty space, which helps to grow more productive crops and raise more cattle. I've noticed that these people tend to be more wealthy, as you can see that this particular farmer, Lassina Kone, was able to buy a satellite dish and a color TV! Lassina was very friendly and curious about America, and offered me some yams to take with me.

This is one of my favorite pictures of one of my best friends, Adama. He is both very curious and very informed about the world, and loves when I get National Geographic magazines sent from home. Here, he is using an inflatable globe that I brought to explain to some people how it is the earth that moves, and not the sun. This is actually a pretty controversial subject in my village, but luckily Adama and his new globe should help settle the debate.

My Research...

[numbers from a calculation, not part of this article]
'''
Calculated reaction energies (isolated molecules, 298.15 K, ±0.03 eV)

reaction                                                                                         type                                             heat of reaction (eV)  Gibbs energy of reaction (eV)
NCC(=O)Nc1cccc(Cl)c1 + nitric acid, O[N+](=O)[O-] → NCC(=O)Nc1cc(Cl)ccc1[N+](=O)[O-] + water, O  nitration of the aromatic ring with nitric acid  -1.242                 -1.168
NCC(=O)Nc1cccc(Cl)c1 + nitric acid, O[N+](=O)[O-] → NCC(=O)Nc1cccc(Cl)c1[N+](=O)[O-] + water, O  nitration of the aromatic ring with nitric acid  -0.997                 -0.927
NCC(=O)Nc1cccc(Cl)c1 + methane, C → ethylamine, CCN + O=CNc1cccc(Cl)c1                           exchange of groups with methane                  0.500                  0.408
NCC(=O)Nc1cccc(Cl)c1 + chlorine, ClCl → NC(Cl)C(=O)Nc1cccc(Cl)c1 + hydrogen chloride, Cl         chlorination of a saturated carbon               -1.295                 -1.260
NCC(=O)Nc1cccc(F)c1 + chlorine, ClCl → NC(Cl)C(=O)Nc1cccc(F)c1 + hydrogen chloride, Cl           chlorination of a saturated carbon               -1.299                 -1.264
NCC(=O)Nc1cccc(F)c1 + water, O → glycine, NCC(=O)O + Nc1cccc(F)c1                                hydrolysis of the C(=O)-N bond                   0.172                  0.082
NCC(=O)Nc1cccc(F)c1 + chlorine, ClCl → NCC(=O)Nc1cc(F)cc(Cl)c1 + hydrogen chloride, Cl           chlorination of the aromatic ring                -1.245                 -1.221
NCC(=O)Nc1cccc(F)c1 + nitric acid, O[N+](=O)[O-] → NCC(=O)Nc1cc(F)ccc1[N+](=O)[O-] + water, O    nitration of the aromatic ring with nitric acid  -1.260                 -1.186
NCC(=O)Nc1cccc(O)c1 + chlorine, ClCl → NCC(=O)Nc1ccc(Cl)c(O)c1 + hydrogen chloride, Cl           chlorination of the aromatic ring                -1.292                 -1.264
NCC(=O)Nc1cccc(O)c1 + methane, C → CC(=O)Nc1cccc(O)c1 + methylamine, CN                          exchange of groups with methane                  0.309                  0.184
NCC(=O)Nc1cccc(O)c1 + methane, C → ethylamine, CCN + O=CNc1cccc(O)c1                             exchange of groups with methane                  0.490                  0.392
NCC(=O)Nc1cccc(O)c1 + water, O → glycine, NCC(=O)O + Nc1cccc(O)c1                                hydrolysis of the C(=O)-N bond                   0.204                  0.109

* * *

Electron affinities of radicals (calculated, gas phase, 298.15 K, from a machine-learned potential, ±2 kJ/mol)

| radical | anion | electron affinity (kJ/mol) |
| --- | --- | --- |
| ClC1=CC=C(Cc2ccccc2)[N]1 | Clc1ccc(Cc2ccccc2)[n-]1 | 239 |
'''

I got a grant from the West African Research Association to look at malnutrition in Mali, and how it is correlated with other factors like cotton production and environmental degradation. I used a map that I published before on this blog to apply for the grant, and I think it explains a lot of the context of my research. I will be doing work in three different villages, and for each village I will be doing household surveys, as well as forest and land cover surveys.  The idea is to see if healthy forests and certain livelihood strategies (like growing cotton) have any significant relationship with patterns of malnutrition. Here are some picture from the research.

Collecting a list of all of the household heads' names from the village secretary, Lassina (black hat). I randomly picked from the list to determine which households to interview. Also pictured are my good friend Oumar, who worked with my during my Peace Corps service, as well as my host Amadou, in the blue shirt. Lassina and Oumar were both incredibly helpful when I showed up and explained what I had to do.

Here are some shots of me conducting interviews. They were taken by Oumar, who really enjoys using the camera!

 This is me measuring Mid-Upper Arm Circumference, a good indicator of a child's overall health. For all the children in each study household, I have to measure their arms. Often they are terrified, having never seen a white person before. To make the experience less traumatic I give them candy.  Also, notice in this picture, someone in the background wearing a shirt that says something in English. There is a 0% chance she knows what that shirt says.

Finally, I give the kids candy. Actually, these are those vitamin-fortified candies you can get in America. If the kids have really skinny arms, I give their moms a couple, and tell her to feed the child one a day.

So that's my research so far! I can't wait to start the forest surveys.

Sunday, August 10, 2014

Ebola Prevalence

I am leaving in three weeks to do my research for my Masters thesis in Mali. I can't wait. However, something that has been on my mind lately is the ebola outbreak in nearby Guinea, Sierra Leone and Liberia. The media sure is talking a lot about it, and my family and friends are quite worried about this epidemic in West Africa.

But how much of an epidemic is it really? Well, there are about 21.6 million people in Guinea, Sierra Leone and Liberia, the three countries most affected by the outbreak. In those countries, there have been 959 Ebola deaths as of August 8th, according to the Word Health Organization. That means that 0.0044% of the population died from Ebola since the start of the outbreak, in March 2014.

To compare that to US statistic, we had 32,482 fatal car crashes in 2011. Given our population of 316 million, in a five month period, the average American had a 0.0048% chance of dying in a car accident in 2011.

That means an American was just about as likely to die in a car crash in a 5 month period as a West African from Guinea, Sierra Leone or Liberia was to die from Ebola in the 5 months since the outbreak began.  Fatal car accidents are a real problem in America, and everyday we do things to minimize the chances of such a car accident happening to us - we drive carefully and soberly, and we wear seat-belts.  Similarly, Ebola is a real problem in West Africa, yet there are things you can do - I that I certainly will do - to minimize your exposure and make it a manageable risk.

Ebola is dangerous, and something the world should deal with quickly and decisively. But it is not rampant, just a fatal car accidents are not rampant here in America.